~~~
# Crystal structure (calculated, machine-learned potential, ±0.05 eV/atom)

### CaPmAg2
Space group Fm-3m (No. 225), 16 atoms in the conventional cell
Cell: a = 7.333 Å
Ca ×4 at 0.0000 0.0000 0.5000; neighbours 8 Ag at 3.18 Å, 6 Pm at 3.67 Å
Pm ×4 at 0.0000 0.5000 0.5000; neighbours 8 Ag at 3.18 Å, 6 Ca at 3.67 Å
Ag ×8 at 0.2500 0.7500 0.7500; neighbours 4 Ca at 3.18 Å, 4 Pm at 3.18 Å
Volume 98.6 Å³ per formula unit, formation energy −0.228 eV/atom


## ScP3O9 polymorphs (calculated, ±8 kJ/mol)

A) Cc, 169.1 Å³ per formula unit, relative energy 1.0 kJ/mol
   Sc: 6 O at 2.06–2.10 Å
   P: 4 O at 1.48–1.59 Å
   O: 1 to 2 P at 1.48–1.59 Å, 0 to 1 Sc at 2.06–2.10 Å
B) I-43d, 183.2 Å³ per formula unit, relative energy 0.0 kJ/mol
   Sc: 6 O at 2.07 Å
   P: 4 O at 1.48–1.59 Å
   O: 1 to 2 P at 1.48–1.59 Å, 0 to 1 Sc at 2.07 Å

---

## Sc3P polymorphs (±3 kJ/mol)

a) I4/mmm, 77.8 Å³ per formula unit, energy above the lowest 153.6 kJ/mol; a = 4.044 Å, c = 9.508 Å
   Sc (0.000, 0.500, 0.250): 12 Sc at 2.86–4.04 Å, 4 P at 3.12 Å
   Sc (0.500, 0.500, 0.000): 4 P at 2.86 Å, 12 Sc at 3.12–4.04 Å
   P (0.500, 0.500, 0.500): 12 Sc at 2.86–3.12 Å
b) Pnma, 81.5 Å³ per formula unit, energy above the lowest 0.0 kJ/mol; a = 6.749 Å, b = 8.399 Å, c = 5.750 Å
   Sc (0.177, 0.551, 0.851): 3 P at 2.67–2.85 Å, 11 Sc at 3.07–3.57 Å
   Sc (0.027, 0.750, 0.359): 3 P at 2.64–3.44 Å, 12 Sc at 3.12–3.60 Å
   P (0.374, 0.750, 0.571): 9 Sc at 2.64–3.44 Å

---

## ScPb3 polymorphs (±7 meV/atom)

1) P6_3/mmc, 105.5 Å³ per formula unit, energy above the lowest 18 meV/atom
   Sc: 12 Pb at 3.24–3.43 Å
   Pb: 8 Pb at 3.19–3.47 Å, 4 Sc at 3.24–3.43 Å

2) I4/mmm, 104.8 Å³ per formula unit, energy above the lowest 0 meV/atom
   Sc: 12 Pb at 3.16–3.44 Å
   Pb: 8 Pb at 3.16–3.44 Å, 4 Sc at 3.44 Å
   Pb: 4 Sc at 3.16 Å, 8 Pb at 3.44 Å
~~~

Copy the lines before this exactly.

# Crystal structure (calculated, machine-learned potential, ±0.05 eV/atom)

### CaPmAg2
Space group Fm-3m (No. 225), 16 atoms in the conventional cell
Cell: a = 7.333 Å
Ca ×4 at 0.0000 0.0000 0.5000; neighbours 8 Ag at 3.18 Å, 6 Pm at 3.67 Å
Pm ×4 at 0.0000 0.5000 0.5000; neighbours 8 Ag at 3.18 Å, 6 Ca at 3.67 Å
Ag ×8 at 0.2500 0.7500 0.7500; neighbours 4 Ca at 3.18 Å, 4 Pm at 3.18 Å
Volume 98.6 Å³ per formula unit, formation energy −0.228 eV/atom


## ScP3O9 polymorphs (calculated, ±8 kJ/mol)

A) Cc, 169.1 Å³ per formula unit, relative energy 1.0 kJ/mol
   Sc: 6 O at 2.06–2.10 Å
   P: 4 O at 1.48–1.59 Å
   O: 1 to 2 P at 1.48–1.59 Å, 0 to 1 Sc at 2.06–2.10 Å
B) I-43d, 183.2 Å³ per formula unit, relative energy 0.0 kJ/mol
   Sc: 6 O at 2.07 Å
   P: 4 O at 1.48–1.59 Å
   O: 1 to 2 P at 1.48–1.59 Å, 0 to 1 Sc at 2.07 Å

---

## Sc3P polymorphs (±3 kJ/mol)

a) I4/mmm, 77.8 Å³ per formula unit, energy above the lowest 153.6 kJ/mol; a = 4.044 Å, c = 9.508 Å
   Sc (0.000, 0.500, 0.250): 12 Sc at 2.86–4.04 Å, 4 P at 3.12 Å
   Sc (0.500, 0.500, 0.000): 4 P at 2.86 Å, 12 Sc at 3.12–4.04 Å
   P (0.500, 0.500, 0.500): 12 Sc at 2.86–3.12 Å
b) Pnma, 81.5 Å³ per formula unit, energy above the lowest 0.0 kJ/mol; a = 6.749 Å, b = 8.399 Å, c = 5.750 Å
   Sc (0.177, 0.551, 0.851): 3 P at 2.67–2.85 Å, 11 Sc at 3.07–3.57 Å
   Sc (0.027, 0.750, 0.359): 3 P at 2.64–3.44 Å, 12 Sc at 3.12–3.60 Å
   P (0.374, 0.750, 0.571): 9 Sc at 2.64–3.44 Å

---

## ScPb3 polymorphs (±7 meV/atom)

1) P6_3/mmc, 105.5 Å³ per formula unit, energy above the lowest 18 meV/atom
   Sc: 12 Pb at 3.24–3.43 Å
   Pb: 8 Pb at 3.19–3.47 Å, 4 Sc at 3.24–3.43 Å

2) I4/mmm, 104.8 Å³ per formula unit, energy above the lowest 0 meV/atom
   Sc: 12 Pb at 3.16–3.44 Å
   Pb: 8 Pb at 3.16–3.44 Å, 4 Sc at 3.44 Å
   Pb: 4 Sc at 3.16 Å, 8 Pb at 3.44 Å